
Monday, June 16, 2014

WOD: Biceps/Triceps

Good Morning!! Happy Monday!

I know that Monday's are probably the most hated day of the week, but I choose to focus on it being a new beginning. Every Monday you get a new shot at your things you didn't get accomplished last get to try to achieve those things in a NEW week. In social work we call this the strengths perspective...try this week to look at things in a positive way and I promise that you will have a better week!

So today I want to give you guys a workout. One of the areas that I am personally trying to better is my upper body. I struggle with a small upper body and that is why I workout upper body 4 times a week. 

1. Cable Curl (or barbell) (4x15) superset with Jumping Jacks (30)
2. Extension (4x15) superset with Burpees (10-15)
3. Tricep pushup (or close grip bench press (3x10)
4. BOSU ball shuffle (3x10) (see notes)
5. Dumbbell curls (standing) (4x15) superset with Tricep dips (4x15)
6. Shoulder Press (4x15)

BOSU ball shuffles - If you fortunate enough to have a gym with BOSU balls you should try and use them all the time! They help with creating core strength. BOSU ball shuffles - start with your hands on the dome, place right hand out, tap left hand to right, replace both on dome, repeat on the left side. Focus on keeping your arms straight, you should feel it in your shoulders, triceps, and biceps. ALSO don't "bow" your butt up. Make sure you stay straight in plank pose. Keep your core tight the entire time. Remember to breath, and go at a pace that it comfortable to you. I am going to put up a video later on Instagram so make sure to go check it out!

Happy Lifting! :-)

Tuesday, June 10, 2014

Motivation...Where do I get some of that?!?!!!

Hey Guys!! I hope you are having a fabulous start to your week. I am feeling good, I am on track with my diet so my energy levels are great, I'm sleeping well, and I am having great workouts! But...this isn't how I feel all the time. Sometimes I think we get caught up in the "hoopla" of other people and become discouraged. We see that "so and so" is always happy, always thin, always motivated and we get angry at ourselves for not feeling this way all the time.

I'm going to be real with you guys...sometimes I just want a big cookie, ice cream, brownies, and a glass of wine and sit my happy butt on the couch! I won't pretend that I have good gym days, or that I don't mess up on my diet at times. I won't pretend that I am always happy, but what I can tell you is that I work for those things constantly. I already talked about my views of was a pretty good post if I don't say so myself, go and have a gander.

## Enthalpies of isomers (computed, isolated molecules, 298.15 K)

### C15H26F2N2O2S (±0.014 eV)

isomer,ΔH relative to the lowest isomer listed (eV)
CC(=O)N([C@@H]1C[C@@H](S)[C@@H]1C(F)F)[C@@H](C)[C@@H]1CCNCOCC1,0.292
CC(=O)N([C@@H](C)[C@H]1CCNCOCC1)[C@H]1C[C@@H](S)[C@H]1C(F)F,0.211
CC(=O)N([C@@H](C)[C@H]1CCNCOCC1)[C@H]1C[C@@H](S)[C@@H]1C(F)F,0.071
CC(=O)N([C@@H](C)[C@H]1CCNCOCC1)[C@H]1C[C@H](S)[C@@H]1C(F)F,0.000

### C16H27N3O2Si (±0.04 eV)

isomer,ΔH relative to the lowest isomer listed (eV)
C=C[C@@H]([C@H](N[C@H]1CCCCO1)C(C)=O)[Si](C)(C)c1c[nH]cn1,1.008
CC[C@@H]1CCC[C@H]1C(=O)N(CO)c1cncnc1[Si](C)(C)C,0.000

### C9H18O2Si (±0.01 eV)

isomer,ΔH relative to the lowest isomer listed (eV)
C#CC[C@@H](O)[C@@H](O)C[Si](C)(C)C,0.001
C#CC[C@@H](O)[C@H](O)C[Si](C)(C)C,0.000

### C8H10O3 (±0.009 eV)

isomer,ΔH relative to the lowest isomer listed (eV)
C#C[C@@H]1COC(=O)[C@@H]1CCO,0.051
C#C[C@@H]1COC(=O)[C@H]1CCO,0.000

* * *

## Isomers, computed (gas phase, 298.15 K)

### C8H7NO6 (±0.7 kcal/mol)

isomer	enthalpy above the lowest of these (kcal/mol)
O=C(COc1ccccc1)OO[N+](=O)[O-]	80.1
CC(=O)Oc1cc(C(C)=O)c([N+](=O)[O-])o1	10.0
O=C(Cc1ccco1)OC(=O)C[N+](=O)[O-]	0.0

### C13H15N3O5S2 (±1 kcal/mol)

isomer	enthalpy above the lowest of these (kcal/mol)
CS(=O)(=O)[C@](CO)(C(=O)c1cccc(CN)c1)c1nsnc1O	0.6
NS(=O)(=O)[C@H]1CN[C@H](OC(=O)c2cncc3cscc23)COC1	0.0

### C7H13NSi (±0.19 kcal/mol)

isomer	enthalpy above the lowest of these (kcal/mol)
C=C/C=C\N[C@H]([SiH3])C=C	0.9
C=C/C=C/N[C@H]([SiH3])C=C	0.0

### C17H29N3 (±0.9 kcal/mol)

isomer	enthalpy above the lowest of these (kcal/mol)
C=C[C@H]1CCC[C@@H](/N=N/[C@@H]2CCC[C@H]3CCN[C@H]3C2)C1	41.2
CC(C)[C@H]1C[C@H](N(C)C)[C@@H]2c3cn[nH]c3CCCC[C@@H]21	17.6
c1c[nH]c(CCC[C@]23CCCC[C@@H]2CCCCCN3)n1	0.0

### C5H12BN3O3 (±0.2 kcal/mol)

isomer	enthalpy above the lowest of these (kcal/mol)
O=CC[C@H]1C[C@H](NNB(O)O)N1	0.3
O=CC[C@H]1C[C@@H](NNB(O)O)N1	0.0

### C19H20O3 (±0.3 kcal/mol)

isomer	enthalpy above the lowest of these (kcal/mol)
CO[C@H]1C[C@@H]2CCOC[C@]21C(=O)c1ccc2ccccc2c1	13.4
CO[C@H]1C[C@H]2CCOC[C@@]21C(=O)c1ccc2ccccc2c1	12.3
CO[C@H]1C[C@@H]2CCOC[C@@]21C(=O)c1ccc2ccccc2c1	1.8
CO[C@H]1C[C@H]2CCOC[C@]21C(=O)c1ccc2ccccc2c1	0.0

### C18H27N3O2S (±0.3 kcal/mol)

isomer	enthalpy above the lowest of these (kcal/mol)
NS(=O)(=O)[C@H]1CCC[C@H]1CN[C@@]12NCC[C@H]1CCc1ccccc12	2.4
NS(=O)(=O)[C@H]1CCC[C@H]1CN[C@]12NCC[C@@H]1CCc1ccccc12	2.4
NS(=O)(=O)[C@H]1CCC[C@@H]1CN[C@]12NCC[C@@H]1CCc1ccccc12	1.2
NS(=O)(=O)[C@H]1CCC[C@@H]1CN[C@]12NCC[C@H]1CCc1ccccc12	0.0

### C10H12O (±0.5 kcal/mol)

isomer	enthalpy above the lowest of these (kcal/mol)
C#CCC1=CCC[C@H]1[C@@H]1CO1	80.5
CC#CC1=CCC[C@H]1C(C)=O	45.4
C=Cc1cc(C)c(C2CC2)o1	43.3
C1=C[C@H](c2ccco2)CCC1	24.4
CCc1ccccc1C(C)=O	0.0

So the question to do I keep my motivation up when I feel it going down. WOW what a GREAT question ;-)

/*
Computed bond dissociation enthalpy by substituent (isolated molecules, 298.15 K, ±2 kJ/mol):

substituent: molecule; product; bond dissociation enthalpy (kJ/mol)
carbamoyl: CC(=O)Nc1cccc(C(N)=O)c1; CC(=O)Nc1[c]c(C(N)=O)ccc1 + [H]; 461
phenyl: CC(=O)Nc1cccc(-c2ccccc2)c1; CC(=O)Nc1[c]c(-c2ccccc2)ccc1 + [H]; 471
isopropyl: CC(=O)Nc1cccc(C(C)C)c1; CC(=O)Nc1[c]c(C(C)C)ccc1 + [H]; 471
acetamido: CC(=O)Nc1cccc(NC(C)=O)c1; CC(=O)Nc1[c]c(NC(C)=O)ccc1 + [H]; 474
amino: CC(=O)Nc1cccc(N)c1; CC(=O)Nc1[c]c(N)ccc1 + [H]; 476
methylsulfonyl: CC(=O)Nc1cccc(S(C)(=O)=O)c1; CC(=O)Nc1[c]c(S(C)(=O)=O)ccc1 + [H]; 478
trifluoromethyl: CC(=O)Nc1cccc(C(F)(F)F)c1; CC(=O)Nc1[c]c(C(F)(F)F)ccc1 + [H]; 479
cyano: CC(=O)Nc1cccc(C#N)c1; CC(=O)Nc1[c]c(C#N)ccc1 + [H]; 480
*/

I once had a client ask me about I obviously gave them the definition...the act or process of giving someone a reason for doing something : the act or process of motivating someone (Merriam-Webster). But what does this actually mean? How can we increase our motivation so we stay focused and on task even when we don't want to...well I'll help you out with a few of mine (and with the help of another blog, you can check it out @

1. Set one goal - often times we get ahead of ourselves and set lots of goals. Unfortunately the human mind and body rebels against a lot of change at one time. Take one goal and make it your primary focus. For example most people set the goal to get healthy for a New Years Resolution. That's great...but being healthy encompasses a LOT of stuff. So set one goal, maybe get active 3 days a week or eat health 5/7 days, or not eat fast food. Once that becomes a permanent change (2-3 months) create another goal.

2. Find people that inspire you - you can do this is lots of ways. Social media is amazing (and not so amazing) with connecting people of similar mind sets. When I started my fitness journey I followed every fitness model/bikini pro/gym rat I could find...if they were out there I followed them. They helped me with new and different exercises, recipes, and motivation. I eventually weeded out some and only followed people that really inspire me. If you have Instagram, you can follow me @fitcassie_88 you can also look at my page and see the people I follow. :-)
(One of my faves, Amanda Latona is an IFBB Pro Bikini Athlete)

3. Think about it Daily - When you want sometime bad enough you should think about it all the time. Goals are meant to challenge you, that being said you want to find one that you have to think of new and creative ways to crush it. I haven't been doing the same fitness routine for the last two years...I change it up...challenge my body. I read articles and magazines everyday to learn more about fitness and nutrition. I talk with my friends everyday about it...probably to the point that they want to shoot me in the foot :-P But doing this makes it your primary focus.

4. Support - you want to have people around you who inspire and help you through this time. Whatever your goal may be, it will be challenging, you will want to quit, be with people who will force you to stick to it. I have a friend that I talk about prep with...she isn't doing a competition, she doesn't have the same fitness goals, but she pushes me and gives me that nudge when I don't want to do something (cough cough cardio).

5. Start small...super duper small - I know what it is like to have a big dream. Problem with big dreams is that sometimes getting there can be overwhelming and we eventually give up. It's better to start off small (with a larger goal/dream in mind of course) and celebrate small successes. Say you want to lose 25 that's a lot of weight...for anyone. Instead of focusing on the 25 pounds all the time...focus on 1 pound, keeping one pound off, keeping two pounds off...etc. That way you are happy with progress you have made and don't become discouraged by not reaching your 25.

6. Lastly...think about the benefits - being healthy is hard. I won't was so much easier to be fat and unhealthy. I didn't think about the food I was eating, I didn't care about how much weight I could squat, I didn't really care about calories...problems is I was unhappy...probably bordering on depressed about my weight. I had poor self esteem. Being healthy makes me happy on the inside and outside :-) it has pushed me to try new things. I have made new friends, pushed myself to get a new job, and to get on stage in a tiney tiny bikini in front of hundreds of people!! It may be a pain to weigh/measure all my food and exercise 5-6 days a week...but it's MUCH BETTER than the alternative!

(Progress pics for week 2)

Tuesday, June 3, 2014

Happiness :-)

Today I thought that I would give you guys a little bit of background on myself and why I decided to do this blog. About a year ago I ended a long term relationship, at the end I started to feel like I had lost myself somewhere and had no idea who I was or what I wanted from life. During this period I thought, well might as well get in shape while I think about who the hell I am. This was the greatest thing I could have ever done for myself. I have learned so much about myself in the last year than I have in the previous 25! One of the biggest changes I see is my self-esteem and overall happiness. I talk to my patients about happiness all the time, so I thought I would share some of my helpful hints that I have picked up over the last couple of years to increase happiness. Enjoy :-)
1. Positive Thinking - in typical social work fashion this has to be first! If you know anything about Cognitive Behavioral Therapy, you'll know that changing negative thinking into positive thinking is one of the main tenets. How do you do this you ask?! Well when you start to feel yourself, or catch yourself, being negative make a quick change to something more positive. Example - "I feel fat" change to "It's a beautiful day outside today". People a lot of times think that they have to make thinking changes toward themselves, that's very difficult in the beginning, it is much easier to just think about random positive things. Think about your favorite flower or a funny joke. Eventually those negative thoughts will decrease and you will begin to see things in a positive way.
2. Positive Peer Group - Have you ever heard that saying, "you are what you eat"? Same concept..."you are who you hang out with". If a person hangs out with people who do drugs and steal the likelihood of them participating is high. If you hang out with someone who likes fitness and health eventually it will be something you like as well. You want to be around people who bring out the best you possible. You want to be with people who push you to be better and are positive. Believe me...I have known positive Penelope and negative Nell and one is DEFINITELY better than the other. 
3. Self-Esteem - you are probably like "duh Cassie, this one is obvious". Unfortunately there are so many people out there that do not like themselves. Low self-esteem is for a variety of reasons. Some of it stems from early life experiences. Sometimes it develops later on in life due to continuous negative experiences. Whatever the reason people, a vast majority of these people are women, do not like themselves. I am very guilty of this. During my first prep I was CONSTANTLY comparing myself to others. I wanted to look like them, I wanted what they have. Well what is so fricking wrong with what I have right now?! Nothing is exactly right. I started to change the way I was looking at things, stopped comparing myself to others and almost instantly I was happier.
4. Love of Others - One thing that I have learned in life is that I have not gotten to this place in my life without help from other people. I have amazing parents. I have an amazing boyfriend. I have amazing friends. All of these people have been with me through thick and thin. This one is not "loving" someone in the romantic sense, it is about knowing that there are other people out in the world. This world does not revolve around you. When you have a bad day the world doesn't stop spinning. To love others is to leave your problems at the door sometimes as well as being able to trust others with super secret spy stuff (aka SSSS) :-) Believe it or not there are people out there that do not trust and all they think about is themselves, it's sad because they have to be very lonely. 
5. Spirituality - I honestly don't care if you believe in God or Jesus or Muhammad or whoever. Knowing that you are here on this planet for a reason should give you solace. It should be something to relish in and focus on when you feel off "centered". Spirituality is about knowing that no matter the reason, you are here and you have a purpose. Finding that purpose is the spice of life. Live it up, find what you like and go for gold! Meditation, prayer, church, yoga, deep breathing are various examples of ways to evaluate spirituality.

6. Hobbies - for goodness sakes do fun things! I mean for real, what do you like to do? Find fun things and do them! We tend to let hobbies go due to kids, job, time management problems, etc. Don't let these things get in the way of your happiness. Hobbies should be the thing you turn to when you need an escape, when you want to turn that frown upside down. :-( ---> :-)
7. Healthy Lifestyle - this one is probably the easiest to understand. Put crap in = get crap out. Healthy lifestyle - this includes exercise and diet. But it also includes sleep and your emotional/mental well being. I am not going to go into health a whole lot because I mean...seriously this is a blog about health, come back and I'll CONSTANTLY tell you about it ;-)

8. Practice, Practice, Practice - happiness is not something is fluid. Some days will be better than others. You want to practice these 7 things DAILY! I promise that if you practice you will feel much happier :-)
I know this is not a typical post for me...but I think that mental health is just as important as physical cannot have one without the other. Hope this helps...please ask questions in the comment section if you have any!!

Monday, June 2, 2014

Fasted Cardio: To Do or Not To Do, That is the Question?!

Fasted Cardio
So lately I have been seeing a lot of articles on fasted cardio. I am not one to jump into a program lightly so I have been doing some research. I was surprised to find so many articles contradicting the other. So I want to discuss the reason people do fasted cardio and my opinion on cardio.
First, the definition. Fasted cardio = cardio on an empty stomach. Second, the purpose. The purpose of fasted cardio is so that your body will be at a glycogen (fuel) deficient state that your body will have to pull fat to burn for energy. So is fasted cardio better than "normal" fed cardio? To the best of my it is not. For people looking to put on lean muscle mass, fasted cardio can acutally be detrimental to your progress. During fasted cardio your body is breaking down fat and fatty acid are released into the bloodstream, but there are too many and the body isn't able to process and therefore they are reabsorbed back into fat cells. It has been shown that low intensity fasted cardio does burn fat, but you have to do cardio for longer than 90 minutes...thats 3 episodes of The Big Bang Theory! I don't have that kind of time lying around in the morning! Fasted cardio may burn more calories upfront but you stop burning calories the minutes you stop doing cardio. To burn fat you want your body to go into "excess post-exercise oxygen consumptions" (EPOC) this is called afterburn, these are calories you burn hours after you have stopped exercising...this doesn't happen with fasted cardio.
My suggestion? HIIT cardio. It has been proved over and over that high intensity interval training is the best cardio for your body. First, it is quick (average 15-45 minute sessions). Second, it can be done anywhere (outside, home, gym). Third, intervals keep the person guessing so time goes faster. I LOVE HIIT. This is the only way I do cardio anymore. Usually I do cardio right after weight lifting so 15-45 minutes is the perfect amount of time. I also like it because it's not boring...I am not one of those people that can run on a treadmill or ride a bike for hours...I would DIE. My suggestion is to get a heart rate monitor, doing this you will be able to monitor your heart rate and adjust intervals to your necessity. I have posted a couple of HIIT workouts...some of my favorites are on the treadmill but I have recently started going outside to do cardio. Cardio outside is also great because I can do it with the dog...two birds with one stone anyone?!?!
HIIT is also super awesome because it help your hormones. When you have a good diet, sleep 7-8 hours a night, lift weights, your hormones will be super helpful in building lean muscle. Always remember...
lean muscle = more fat burning = awesome sauce
Cassie's Tips for Cardio: (kinda sorta stolen from Men's Health)
1. Always Always Always warm up - at least 5 minutes before cardio AND weight lifting
2. SPRINT - do max for 30 secs and then recovery for 90ish secs
3. Good posture - when on any cardio machine it is easy to have bad posture, you want to make sure that you have good posture in order to decrease possible injury.
4. Recovery - when doing interval you want to go to 90% of your effort, with this being said you need to give your body time to recover. When sprinting you should find it hard to breath at the end of the 30 secs, and then 90 sec recover to normal breathing.
5. Take your cardio outdoors - I mean hello...vitamin D!! :-)

This is one of my treadmill HIIT workouts. 
1. Warm up - 5 minutes (spd 3.0, inc 7)
2. Lunges - 1 minute (spd 1.8, inc 1.5)
3. Walking plank - 1 minute (spd 2.0, inc 1.5)
4. Push-ups - 10-15 reps
5. Jump squats - 10-15 reps 
6. Walk- 1 minute (spd 2.0, inc 1.5)
Repeat x4
6. Cool down - 5 minutes (spd 3.0, inc 7)

***like what you see?! Check out my Instagram page for workouts, recipes, and motivation!!!  @fitcassie_88***